Recruiters need to be aware of “false positives” in their process, and how to weed those candidates out in the early stages. One of the major sources of false positives is not understanding what each type of IT degree conferred might represent.
I went to school in the United States, and have worked there as well — but I’m currently based back in India. India is obviously a global IT hub and is used often as an outsourcing area for U.S.-based tech companies.
In 20+ years of working on different software projects between the two countries, I’ve seen a lot of confusion at the recruiter/hiring manager level around what different degrees mean — and what that means for the type of person you are actually trying to get within your organization.
Let me break this down as best I can and hopefully help some recruiters in the process.
The four main types of U.S. awarded degrees:
These tend to be:
- Computer Science
- Computer Engineering
- Software Engineering
- Information Technology
There are others, yes. And some universities are getting more specified with data analysis degrees. But in general, these are the four buckets.
Computer science is one of the oldest degrees. The whole industry started with this one — the term “information technology” hadn’t even been created when computer science degrees were initially awarded. CS degrees in the 50s and 60s were primarily focused on theories of computers and trying to advance the knowledge of the field. Computer science students did much less practical work and more theoretical work.
As time progressed, that degree evolved into something different. The cool concept is that there’s still a lot of rigor around the theoretical aspects of the computer — data structures, trying to make algorithms more efficient or find better algorithms. These are theoretical pursuits.
As such, a computer science degree recipient usually has a strong scientific bent of mind and wants to make the underlying processes better and more efficient.
But see, that’s a theoretical, longer-term structure.
A lot of times, a hiring manager wants someone who can come in now and execute on projects. That’s not necessarily someone with a computer science degree.
Rather, the most generalized of these four degrees is Information Technology. A person with that degree has a broader skill set and can enter with more practical, project/task-based workflows.
Software engineering degree students tend to mix the theoretical rigor of computer science with a degree of “soft skills” too, and can often be the real target when a hiring manager says they need someone with a “computer science” degree.
The India-U.S. problem
In India, the terms “computer science degree” and “information technology degree” are often used interchangeably on resumes. This is where false positives can begin to be identified.
There is often a large mismatch between the listed skills and the degree, especially on resumes of Indian candidates.
This is why you need professional vetting of candidates to see what they actually know, understand, and have worked on — because how the U.S. defines one tech degree and how India defines it are often very different.
Hiring managers who don’t come from tech backgrounds…
… sometimes can say to their recruiters “It’s all IT.”
But it’s not.
Each of these degrees is a specific set of skills, and each degree attracts different types of people in terms of the work they want to eventually focus on.
Because “computer science” can be a big catch-all term, many hiring managers assume they want that — but they also need someone who can hit the ground running and execute. A CS degree student probably isn’t interested in that; they wanted to spend months or years improving the effectiveness of algorithms and data structures, and the hiring manager might not have that kind of time.
You need to understand what each degree means within the ecosystem of tech, and guide your hiring manager towards “No, what I think you want here is actually…”
This will bolster your relationship with hiring managers (positive), get the best candidates in the door (positive), and make sure there’s a healthy mix of executors and long-range thinkers on a team (a third positive).
If you have questions about whether X-candidate has specific skills or long-term interests, consider using the eTeki platform, as third-party technical vetting is one of the safest ways to ensure you’re getting what you need in the door.

Surendra Pepakayala
A hardcore hacker leads our XprTeki Network for technical interviews. He was the head architect at Selectica when their eInsurance Tech Suite was acquired by Accenture.

Task.
Starting at the line with "1.503", write out the rest of the lines below.

Data.
=====
## Electron affinities of radicals, computed (isolated molecules, 298.15 K, ±0.018 eV)

| radical | anion | electron affinity (eV) |
| --- | --- | --- |
| [CH2]C(=O)OC1CN(SC)CCO1 | [CH2-]C(=O)OC1CN(SC)CCO1 | 2.016 |
| [CH2]S(=O)C=CO | [CH2-]S(=O)C=CO | 2.222 |
| CS(=O)C=C[O] | CS(=O)C=C[O-] | 2.717 |

* * *

## Reaction thermochemistry (calculated, gas phase, 298.15 K, machine-learned potential, ±0.03 eV)

reaction	reaction enthalpy (eV)	Gibbs energy of reaction (eV)
C1NC2CCSC2CO1 + chlorine (ClCl) -> ClC1CC2NCOCC2S1 + hydrogen chloride (Cl)	-1.277	-1.246
C1NC2CCSC2CO1 + chlorine (ClCl) -> ClC1CSC2COCNC12 + hydrogen chloride (Cl)	-1.257	-1.229
C1NC2CCSC2CO1 + hydrogen peroxide (OO) -> O=S1CCC2NCOCC21 + water (O)	-2.096	-2.049
C1NC2CCSC2N1 + chlorine (ClCl) -> ClC1CC2NCNC2S1 + hydrogen chloride (Cl)	-1.191	-1.170
C1NC2CCSC2N1 + chlorine (ClCl) -> ClC1NC2CCSC2N1 + hydrogen chloride (Cl)	-1.548	-1.557
C1NC2CCSC2N1 + hydrogen peroxide (OO) -> O=S1CCC2NCNC21 + water (O)	-2.088	-2.039
C1NC2CNC2CS1 + chlorine (ClCl) -> ClC1NC2CNC2CS1 + hydrogen chloride (Cl)	-1.365	-1.361
C1NC2CNC2CS1 + chlorine (ClCl) -> ClC1NC2CSCNC12 + hydrogen chloride (Cl)	-1.482	-1.457
C1NC2CNC2CS1 + hydrogen peroxide (OO) -> O=S1CNC2CNC2C1 + water (O)	-2.276	-2.207
C1NC2CNCC2CS1 + chlorine (ClCl) -> ClC12CNCC1CSCN2 + hydrogen chloride (Cl)	-1.482	-1.452
C1NC2CNCC2CS1 + hydrogen peroxide (OO) -> O=S1CNC2CNCC2C1 + water (O)	-2.301	-2.231
C1NC2CNCC2CS1 + chlorine (ClCl) -> ClC1NC2CNCC2CS1 + hydrogen chloride (Cl)	-1.412	-1.379

* * *

Calculated bond lengths and angles (gas phase, atoms numbered as in the SMILES, hydrogens last)

C=C[C@H](NC(C)=O)O/C=C/NC(C)=O

| bond | length (Å) |
| --- | --- |
| C1=C2 | 1.330 |
| C2-C3 | 1.497 |
| C3-N4 | 1.440 |
| N4-C5 | 1.369 |
| C5-C6 | 1.507 |
| C5=O7 | 1.217 |
| C3-O8 | 1.416 |
| O8-C9 | 1.372 |
| C9=C10 | 1.331 |
| C10-N11 | 1.398 |
| N11-C12 | 1.368 |
| C12-C13 | 1.508 |
| C12=O14 | 1.216 |

| angle | value (degrees) |
| --- | --- |
| C1-C2-C3 | 124.5 |
| C2-C3-N4 | 110.0 |
| C2-C3-O8 | 108.7 |
| N4-C3-O8 | 111.8 |
| C3-N4-C5 | 122.2 |
| N4-C5-C6 | 115.2 |
| N4-C5-O7 | 122.5 |
| C6-C5-O7 | 122.3 |
| C3-O8-C9 | 113.3 |
| O8-C9-C10 | 120.2 |
| C9-C10-N11 | 122.6 |
| C10-N11-C12 | 122.1 |
| N11-C12-C13 | 115.1 |
| N11-C12-O14 | 122.3 |

C=C[C@H](NC(C)=O)O/C=C\NC(C)=O

| bond | length (Å) |
| --- | --- |
| C1=C2 | 1.329 |
| C2-C3 | 1.493 |
| C3-N4 | 1.438 |
| N4-C5 | 1.369 |
| C5-C6 | 1.507 |
| C5=O7 | 1.216 |
| C3-O8 | 1.422 |
| O8-C9 | 1.377 |
| C9=C10 | 1.332 |
| C10-N11 | 1.394 |
| N11-C12 | 1.367 |
| C12-C13 | 1.508 |
| C12=O14 | 1.216 |

| angle | value (degrees) |
| --- | --- |
| C1-C2-C3 | 122.8 |
| C2-C3-N4 | 111.2 |
| C2-C3-O8 | 106.6 |
| N4-C3-O8 | 111.5 |
| C3-N4-C5 | 122.7 |
| N4-C5-C6 | 114.8 |
| N4-C5-O7 | 122.4 |
| C6-C5-O7 | 122.9 |
| C3-O8-C9 | 114.2 |
| O8-C9-C10 | 119.2 |
| C9-C10-N11 | 121.8 |
| C10-N11-C12 | 122.5 |
| N11-C12-C13 | 115.3 |
| N11-C12-O14 | 122.4 |

Cc1cccc(N(C)C)c1

| bond | length (Å) |
| --- | --- |
| C1-C2 | 1.503 |
| C2:C3 | 1.393 |
| C3:C4 | 1.389 |
| C4:C5 | 1.387 |
| C5:C6 | 1.404 |
| C6-N7 | 1.392 |
| N7-C8 | 1.448 |
| N7-C9 | 1.448 |
| C6:C10 | 1.404 |
| C10:C2 | 1.392 |

| angle | value (degrees) |
| --- | --- |
| C1-C2-C3 | 120.6 |
| C1-C2-C10 | 119.9 |
| C3-C2-C10 | 119.5 |
| C2-C3-C4 | 119.4 |
| C3-C4-C5 | 121.2 |
| C4-C5-C6 | 120.3 |
| C5-C6-N7 | 121.2 |
| C5-C6-C10 | 117.7 |
| N7-C6-C10 | 121.1 |
| C6-N7-C8 | 117.4 |
| C6-N7-C9 | 117.3 |
| C8-N7-C9 | 115.2 |
| C6-C10-C2 | 121.8 |
=====

Answer.
| C1-C2 | 1.503 |
| C2:C3 | 1.393 |
| C3:C4 | 1.389 |
| C4:C5 | 1.387 |
| C5:C6 | 1.404 |
| C6-N7 | 1.392 |
| N7-C8 | 1.448 |
| N7-C9 | 1.448 |
| C6:C10 | 1.404 |
| C10:C2 | 1.392 |

| angle | value (degrees) |
| --- | --- |
| C1-C2-C3 | 120.6 |
| C1-C2-C10 | 119.9 |
| C3-C2-C10 | 119.5 |
| C2-C3-C4 | 119.4 |
| C3-C4-C5 | 121.2 |
| C4-C5-C6 | 120.3 |
| C5-C6-N7 | 121.2 |
| C5-C6-C10 | 117.7 |
| N7-C6-C10 | 121.1 |
| C6-N7-C8 | 117.4 |
| C6-N7-C9 | 117.3 |
| C8-N7-C9 | 115.2 |
| C6-C10-C2 | 121.8 |